**Data**
<<<
## Reaction enthalpies from bond strengths (computed, isolated molecules, 298.15 K, bond dissociation enthalpies in kJ/mol, machine-learned potential, ±2 kJ/mol)

CC#CC(O)C=CC + C -> CC=CC + CC#CCO: ΔH 21.9 kJ/mol
  broken: C-C in CC#CC(O)C=CC 358.5, C-H in C 438.0
  formed: C-C in CC=CC 424.4, C-H in CC#CCO 350.2

CCCC(=O)OCC + OO -> O + CCCC(=O)OC(C)O: ΔH -306.5 kJ/mol
  broken: H-C in CCCC(=O)OCC 409.0, O-O in OO 209.5
  formed: H-O in O 496.4, C-O in CCCC(=O)OC(C)O 428.6

CC(C)c1nc(C(=O)O)c[nH]1 + Cl -> CC(C)c1nc(C(=O)O)c(Cl)[nH]1 + [H][H]: ΔH 83.3 kJ/mol
  broken: C-H in CC(C)c1nc(C(=O)O)c[nH]1 511.6, Cl-H in Cl 431.1
  formed: C-Cl in CC(C)c1nc(C(=O)O)c(Cl)[nH]1 424.0, H-H in [H][H] 435.4

* * *

**Computed bond dissociation enthalpies of C=CCC(O)CC (gas phase, 298.15 K, ±0.4 kcal/mol)**

bond: radicals formed | bond dissociation enthalpy (kcal/mol)
C-H: [CH]=CCC(O)CC + hydrogen atom, [H] | 111.3
C-H: C=[C]CC(O)CC + hydrogen atom, [H] | 107.8
O-H: C=CCC([O])CC + hydrogen atom, [H] | 107.2
C-C: vinyl radical, [CH]=C + [CH2]C(O)CC | 102.2
C-H: [CH2]CC(O)CC=C + hydrogen atom, [H] | 101.6
C-H: C=CCC(O)[CH]C + hydrogen atom, [H] | 100.0
C-O: C=CC[CH]CC + hydroxyl radical, [OH] | 97.4
C-H: C=CC[C](O)CC + hydrogen atom, [H] | 94.2
C-C: [CH2]C(O)CC=C + methyl radical, [CH3] | 90.7
C-H: C=C[CH]C(O)CC + hydrogen atom, [H] | 87.6
C-C: C=CC[CH]O + ethyl radical, [CH2]C | 86.2
C-C: allyl radical, [CH2]C=C + CC[CH]O | 73.6

* * *

Calculated geometry (gas phase, Å, at the energy minimum)

C=C(C)c1cccnc1C(F)F, C9H9F2N:

21
C=C(C)c1cccnc1C(F)F C9H9F2N
F 0.7030 1.9034 -1.5897
H -2.9745 -2.0337 -1.6548
H 3.0176 0.4644 1.3966
C 2.2211 -0.0383 0.8653
C -0.3533 -0.1722 -1.1884
C -1.0262 -1.0434 0.9175
H -0.1895 1.4555 2.3818
H 2.4710 -0.9269 0.3044
H 0.0553 0.7453 -3.0804
C 0.9769 0.4388 0.8948
H -2.7628 -2.3121 0.8096
H 0.1869 2.4230 0.9641
C -2.1800 -1.5436 -1.1083
H -0.8989 -1.1392 1.9875
C -0.1293 -0.2639 0.1895
C 0.5130 0.6564 -2.0987
N -1.3479 -0.7915 -1.8283
F 1.7439 0.0994 -2.2456
C -2.0608 -1.6971 0.2662
C 0.5887 1.6761 1.6490
H 1.4459 2.0995 2.1681

Rotational constants (GHz): 1.225, 0.921, 0.648

Cc1ccc(/C=C/C(=O)CS(C)(=O)=O)cc1, C12H14O3S:

30
Cc1ccc(/C=C/C(=O)CS(C)(=O)=O)cc1 C12H14O3S
C 4.1378 0.1596 -2.6975
H -5.0041 -1.3850 3.0536
H 1.6341 -0.4589 1.5687
C -3.4941 -1.0710 1.5586
H -5.6307 -1.2362 1.4100
C -0.9968 -0.0698 0.7126
O 2.8273 2.2713 -3.4637
H 5.0085 0.7905 -2.5470
H 4.1277 -0.2465 -3.7065
C -1.1142 -0.7760 1.9171
C -3.3775 -0.3636 0.3660
H -4.2554 -0.1986 -0.2445
H 1.8389 2.4356 -0.8758
C -2.1480 0.1327 -0.0505
H -4.8214 -2.7159 1.9197
C 2.7128 1.7882 -0.9206
O 3.8184 0.2712 0.5051
H 3.6166 2.3862 -0.8306
C 2.7363 0.7056 0.1471
H -2.0743 0.6760 -0.9836
C 1.4900 0.2043 0.7260
H -2.4146 -1.8020 3.2652
C -2.3417 -1.2636 2.3289
H 4.0961 -0.6350 -1.9593
H 0.1919 1.0712 -0.6705
S 2.6827 1.1476 -2.5873
C 0.2706 0.4586 0.2192
C -4.8126 -1.6293 2.0095
H -0.2448 -0.9353 2.5394
O 1.5405 0.2881 -2.7092

Rotational constants (GHz): 1.184, 0.192, 0.174

Cc1ccc(/C=C\C(=O)CS(C)(=O)=O)cc1, C12H14O3S:

30
Cc1ccc(/C=C\C(=O)CS(C)(=O)=O)cc1 C12H14O3S
H -2.4532 1.6080 0.4252
H 0.2130 -3.8275 -1.7339
H 1.0327 -4.7446 0.3593
H 2.6804 -4.1234 0.3488
C -1.3214 3.0857 2.6174
O -1.3812 0.4940 2.7769
C 0.4703 -2.8329 -1.3935
H -0.7017 2.6962 -2.7534
C 0.3700 -0.4354 -1.6989
H -0.0585 0.5920 -3.5537
S -0.7388 1.5324 2.0253
H -0.4950 -1.8689 -3.0468
C 1.1959 -2.6793 -0.2107
H 1.4055 0.7076 -0.1956
C 0.0714 -1.7302 -2.1349
O 0.6929 1.5834 1.9606
>>>

**Task**
Which lines before this have "CCCC" in them? List them unchanged.

**Answer**
CCCC(=O)OCC + OO -> O + CCCC(=O)OC(C)O: ΔH -306.5 kJ/mol
  broken: H-C in CCCC(=O)OCC 409.0, O-O in OO 209.5
  formed: H-O in O 496.4, C-O in CCCC(=O)OC(C)O 428.6

Who would have guessed that the final arbiters of right and wrong, lawful and unlawful....
the nine solemn appointees for life to the Supreme Court of the United States...
unlike all lower courts HAVE NO ETHICAL CODE OF CONDUCT...
and how do we know this?
it has come up in the tawdry tale of how millionaires buy judges
as exemplified by one Virginia Thomas, wife of Clarence Thomas
and bag lady for half a mill maybe more from a Southern conservative Crow
with apparent connections to one Muamar Gadaffhi......
and oh by the way
until they were stopped in their tracks ....
not to excuse either but the greater wrongs seem to go unpunished.
here are some excerpts of sleaze bucket Thomas' doings.....
Probably the largest conflict of interest is yet to come however and if Clarence Thomas does not recuse himself I think it would be time to start demanding his impeachment. His wife has recieved lots of money to lobby against Obama's Affordable Health Care Act. This bill has been pushed from many directions by Conservatives so they can get it before the Supreme court for another 5-4 decision making it Unconstitutional. Thomas refusal to recuse himself already tells you the fix is in.
Anthony Weiner former Congressman from New York was putting pressure on Justice Thomas over those very same conflicts and had posted Thomas conflict of interest on his web site. The next week Andrew Breitbart went into action against Weiner. While I will admit Weiner was stupid, David Vitter broke the law and is still in the Senate so we know Breitbart was not about honesty or integrity in Congress because nether he or Congress has any. But it is too late and the word is out and there will be a growing call to remove at least Justice Thomas from the highest court in America when we can accurately predict the 5-4 decision by making Health Care Unconstitutional. When it happens there will be no doubt that money has become justice and we will nolonger be a nation of laws.
Continue reading on Examiner.com To the Supreme Court money is justice - Philadelphia Progressive | Examiner.com http://www.examiner.com/progressive-in- ... z1PyAnMxO1" onclick="window.open(this.href);return false;" onclick="window.open(this.href);return false;" onclick="window.open(this.href);return false;
If you are one of the privileged few increasingly it would seem there are no rules or laws you are duty bound to abide by. Just look at the Wall Street bankers and now apparently Justice Clarence Thomas.
First reported on Brad blog Justice Thomas appears to have knowingly and willfully falsified financial disclosure forms that hid over $700,000.00 his wife recieved from organizations like Heritage Foundation for over ten years.
This is only the tip of the iceberg when it comes to Justice Thomas. It would seem during the contentious hearings on Thomas Supreme Court nomination a group gave Thomas a huge boost by running attack ads against Senators known to be considering voting no on Thomas confirmation. That group was Citizens United.
Twenty years later Thomas voted in favor of Citizens United without either disclosing his conflict of interest or recusing himself as he should have ethically done. Citizens United v. FEC has resulted in a virtual corporate takeover of our political system because of the unlimited Corporate cash that can now be spent and not disclosed in our electoral system.
Protect Our Elections has called for an investigation of Thomas which you can read at:
http://www.protectourelections.org/index.php?q=node326" onclick="window.open(this.href);return false;" onclick="window.open(this.href);return false;" onclick="window.open(this.href);return false;
Protect Our Elections is also stating that Thomas also provided his wife with insider information about the Citizens United case that she profitted from by launching a new company to take financial benefit of the Citizens United decision before it was even released by the Supreme Court.
On 5/27/2011 Thomas released his 2010 Financial Disclosure forms that show he invested thousands of dollars in Liberty Consulting Inc. a lobbying and consulting firm started by Thomas wife to cater to the Tea Party. Kevin Zeese attorney for Protect Our Elections believes Thomas and his wife conspired to enrich themselves from the Citizens United decision through Liberty Consulting and is calling for an investigation by the Justice Department into this case.
Continue reading on Examiner.com Time to investigate Justice Clarence Thomas - Philadelphia Progressive | Examiner.com http://www.examiner.com/progressive-in- ... z1PyF5GPPa" onclick="window.open(this.href);return false;" onclick="window.open(this.href);return false;" onclick="window.open(this.href);return false;
Clarence Thomas Can Breathe a Sigh of Relief with Weiner Downfall
Every Democrat from the White House down screamed loudly for New York Representative Anthony Weiner to resign, and he finally did. But it's not a Democrat that's breathing the biggest sigh of relief at Weiner's downfall. It's Supreme Court Justice Clarence Thomas. There was much talk a year ago that Weiner would be the point man on the House Judiciary Committee if it decided to go after Thomas for his long trail of financial manipulations, abuse, and duplicity. Weiner gave some hope that he'd be the go to guy against Thomas because he had been hammering him publicly on his dealings and demanding that he recuse himself from any high court deliberations and ruling on the constitutionality of the health care reform law that conservative's loathe.
Weiner certainly had a lot of ammunition to make Thomas's misdoings a prima facie legal and political embarrassment for the GOP. This stemmed from Thomas's wife Ginni's mini-king ransom earnings she received from assorted right wing foundations and think tanks. The Heritage Foundation, was a prominent funder of Ginni as well as the ultraconservative Koch brothers, the Coors family and Richard Mellon Scaife, all of which have a major interest in any number of Supreme Court rulings.
Thomas did disclose her earnings. He did not disclose speaking fees and perks he got from a bevy of the same conservative groups that his wife worked for and had close political ties to. And then he refused to acknowledge her involvement with Liberty Central.
A close scrutiny by House Democrats of Thomas's possible wrongdoing was taken off the Congressional table when the Republicans took back control of the House last November. And Thomas's financial misdoings and dubious confirmation hearing testimony quickly fell from the news.
But with the 2012 elections nearing and the possibility that the Democrats could either win back control of the House or substantially boost their numbers there, the Thomas's financial double dealing and shadowy political ties could easily have been back on the political table. Weiner showed intense interest in Thomas's doings, and his public hectoring of Thomas during the health care debate about his financial dealings sent a mild signal that Thomas at some point could be fair game for a probe. That would have done much to further expose the financial, legal, and moral misdeeds by conservatives that the GOP routinely sweeps under the rug.
http://www.opednews.com/articles/Claren ... 6-550.html" onclick="window.open(this.href);return false;" onclick="window.open(this.href);return false;" onclick="window.open(this.href);return false;
http://progressivetoo.com/2011/06/21/ju ... nnections/
posted by a once proud American
now saddened by what is happening
at the highest levels of our society